One of the age-old stereotypes in business is the pushy salesperson. But what if we told you that the real issue in sales today isn’t that salespeople tend to be too pushy, but that they’re not pushy enough?
[a data listing, not part of this article]
'''
Crystal structures (calculated, from a machine-learned potential, ±0.03 eV per atom)

### Sb
Space group R-3m (No. 166), 6 atoms in the conventional cell
Cell: a = 4.294 Å, c = 11.256 Å
Sb ×6; neighbours 6 Sb at 2.91–3.33 Å
Volume 30.0 Å³ per formula unit, formation energy 0.00 eV per formula unit

### K3AlO3
Space group C2/m (No. 12), 28 atoms in the conventional cell
Cell: a = 6.953 Å, b = 10.928 Å, c = 6.399 Å, β = 102.56 °
K ×4; neighbours 5 O at 2.53–2.81 Å
K ×4; neighbours 6 O at 2.68–3.07 Å
K ×4; neighbours 6 O at 2.72–3.17 Å
Al ×4; neighbours 4 O at 1.75–1.83 Å
O ×8; neighbours 1 Al at 1.75 Å, 6 K at 2.68–2.83 Å
O ×4; neighbours 2 Al at 1.82 Å, 5 K at 2.53–3.17 Å
Volume 118.6 Å³ per formula unit, formation energy -15.86 eV per formula unit

### FeSiO3
Space group C2/c (No. 15), 40 atoms in the conventional cell
Cell: a = 9.532 Å, b = 8.996 Å, c = 5.011 Å, β = 103.07 °
Fe ×4; neighbours 6 O at 1.99–2.43 Å
Fe ×4; neighbours 6 O at 2.09–2.18 Å
Si ×8; neighbours 4 O at 1.60–1.66 Å
O ×8; neighbours 2 Si at 1.66 Å, 1 Fe at 2.43 Å
O ×8; neighbours 1 Si at 1.60 Å, 2 Fe at 1.99–2.10 Å
O ×8; neighbours 1 Si at 1.62 Å, 3 Fe at 2.09–2.18 Å
Volume 52.3 Å³ per formula unit, formation energy -12.50 eV per formula unit

### Li2NiGeO4
Space group Pnma (No. 62), 32 atoms in the conventional cell
Cell: a = 10.739 Å, b = 6.420 Å, c = 4.924 Å
Li ×8; neighbours 4 O at 1.94–1.98 Å
Ni ×4; neighbours 4 O at 1.96–1.98 Å
Ge ×4; neighbours 4 O at 1.75 Å
O ×8; neighbours 1 Ge at 1.75 Å, 2 Li at 1.94–1.98 Å, 1 Ni at 1.96 Å
O ×4; neighbours 1 Ge at 1.76 Å, 2 Li at 1.94 Å, 1 Ni at 1.98 Å
O ×4; neighbours 1 Ge at 1.76 Å, 2 Li at 1.94 Å, 1 Ni at 1.98 Å
Volume 84.9 Å³ per formula unit, formation energy -15.84 eV per formula unit
'''
In our first post in this series, we introduced you to a special type of high-performing sales rep called the Challenger. One of the defining attributes of Challengers is that they take control of the sale by being assertive.
What does this look like in practice? Challengers take control in three important ways.
First, as we discussed in last week’s post, Challengers use proprietary insights to change the way customers think about their business and that highlight the suppliers’ unique ability to create value. If customers respond, as they invariably do, that the insights don’t apply in their situation, Challengers don’t back down. They know that if they want customers to buy differently, they’re first going to have to get them to think differently — and that they may have to get a little scuffed up in the process.
Second, knowing that today’s complex deals are often just as difficult to buy as they are to sell, Challengers actively guide customers through the purchase process. They maintain the momentum of the sale by pushing customers to engage the right internal stakeholders at the right time with the right message. Challengers don’t ask customers how the deal is going to get done, waiting for the customer to “coach” them. They teach customers how to drive consensus for the purchase — as more often than not, customers themselves don’t really know how to do it.
Finally, Challengers take control in negotiating commercial details — especially at that crucial moment when the customer looks them in the eye and says, “If we could just get a 5% discount, I think we could get this done by the end of the week.” Unlike most reps whose response to a discount request is either to “consult with a manager” or to “meet the customer half way,” Challengers table the discount request altogether and instead push the conversation back to the value they’re providing to the customer. They acknowledge the request for a price concession, but defer a decision and, if pressed, offer other less costly concessions.
Now, of course, in all of these situations Challengers push back respectfully, professionally, empathetically and in a manner consistent with local culture (the way you challenge in Japan is different than the way you challenge in the U.S., for example). But, make no mistake, Challengers do push back.
When we present this research to sales leaders, we hear a common refrain: “If we tell our reps to sell like Challengers and be more assertive, they’ll go too far. They’ll take it as a license to become aggressive.” But more often than not, this concern is unwarranted. In reality, most reps are far more likely to be passive than aggressive with customers. Guided by years of training and a deeply seated but mistaken belief that they should always do what the customer wants, reps seek to resolve tension with customers quickly, rather than prolong it. But maintaining a certain amount of constructive tension is exactly what Challengers do.
Why do most reps fear tension? We see two reasons. First, they feel they have no choice — it’s either acquiesce or lose the deal. Yet, in a recent survey of sales reps and procurement officers, BayGroup International determined that while 75 percent of reps believe that procurement has the upper hand in the rep-customer relationship, 75 percent of procurement officers believe that reps have more power. What does that tell us? At the very least, if reps give in simply because of a perceived power imbalance, they’re conceding way too easily.
-- numbers from a calculation --
____________
Relaxed crystal structures (calculated, from a machine-learned potential, ±0.05 eV/atom)

Mn3Cr5O16
Space group Cm (No. 8), 48 atoms in the conventional cell
Cell: a = 9.836 Å, b = 5.684 Å, c = 8.676 Å, β = 90.54 °
Mn ×2 at 0.8294 0.0000 0.2143; neighbours 6 O at 1.87–1.95 Å
Mn ×4 at 0.4143 0.2462 0.7128; neighbours 6 O at 1.87–1.94 Å, 1 Mn at 2.80 Å
Cr ×4 at 0.5807 0.2513 0.2066; neighbours 6 O at 1.83–1.96 Å
Cr ×2 at 0.6704 0.0000 0.4865; neighbours 6 O at 1.84–1.93 Å
Cr ×2 at 0.1625 0.0000 0.7024; neighbours 6 O at 1.83–1.95 Å
Cr ×2 at 0.3328 0.0000 0.9858; neighbours 6 O at 1.91–1.94 Å
O ×4 at 0.5850 0.2491 0.6028; neighbours 2 Cr at 1.83–1.93 Å, 1 Mn at 1.94 Å
O ×2 at 0.5265 0.0000 0.3395; neighbours 3 Cr at 1.90–1.91 Å
O ×2 at 0.6688 0.0000 0.0966; neighbours 1 Mn at 1.87 Å, 2 Cr at 1.93 Å
O ×2 at 0.9976 0.0000 0.3198; neighbours 1 Mn at 1.88 Å, 2 Cr at 1.91 Å
O ×2 at 0.9964 0.0000 0.8191; neighbours 2 Mn at 1.89 Å, 1 Cr at 1.93 Å
O ×4 at 0.7411 0.2182 0.3399; neighbours 1 Mn at 1.87 Å, 2 Cr at 1.91–1.96 Å
O ×2 at 0.1712 0.0000 0.1070; neighbours 3 Cr at 1.88–1.91 Å
O ×2 at 0.8291 0.0000 0.6013; neighbours 1 Cr at 1.84 Å, 2 Mn at 1.92 Å
O ×4 at 0.2610 0.2166 0.8380; neighbours 1 Mn at 1.87 Å, 2 Cr at 1.91–1.95 Å
O ×2 at 0.3361 0.0000 0.5972; neighbours 2 Mn at 1.88 Å, 1 Cr at 1.94 Å
O ×4 at 0.4172 0.2447 0.1035; neighbours 2 Cr at 1.83–1.91 Å, 1 Mn at 1.95 Å
O ×2 at 0.4806 0.0000 0.8392; neighbours 2 Mn at 1.89 Å, 1 Cr at 1.94 Å
Volume 242.5 Å³ per formula unit, formation energy -1.862 eV/atom

---

EuMnSnNbO6
Space group P1 (No. 1), 10 atoms in the conventional cell
Cell: a = 5.465 Å, b = 5.522 Å, c = 5.688 Å, α = 61.32 °, β = 61.48 °, γ = 89.85 °
Eu ×1 at 0.7636 0.2373 0.4831; neighbours 12 O at 2.58–3.19 Å
Mn ×1 at 0.0057 0.0028 0.9889; neighbours 6 O at 1.91–2.32 Å
Nb ×1 at 0.5071 0.4906 0.9863; neighbours 6 O at 1.88–2.10 Å
Sn ×1 at 0.2891 0.7246 0.4241; neighbours 6 O at 2.20–2.85 Å
O ×1 at 0.1921 0.7070 0.0731; neighbours 1 Mn at 1.91 Å, 1 Nb at 2.09 Å, 1 Sn at 2.34 Å, 2 Eu at 2.58–3.19 Å
O ×1 at 0.7798 0.2781 0.9976; neighbours 1 Nb at 1.90 Å, 1 Mn at 1.96 Å, 2 Eu at 2.62–3.08 Å, 1 Sn at 2.85 Å
O ×1 at 0.2513 0.2141 0.0316; neighbours 1 Nb at 1.91 Å, 1 Mn at 1.95 Å, 1 Sn at 2.64 Å, 2 Eu at 2.74–2.98 Å
O ×1 at 0.7146 0.8038 0.9953; neighbours 1 Mn at 1.91 Å, 1 Nb at 2.10 Å, 1 Sn at 2.26 Å, 2 Eu at 2.62–3.15 Å
O ×1 at 0.7007 0.7394 0.5416; neighbours 1 Nb at 1.88 Å, 1 Mn at 2.32 Å, 2 Eu at 2.61–2.95 Å, 1 Sn at 2.65 Å
O ×1 at 0.2962 0.3022 0.4782; neighbours 1 Nb at 2.09 Å, 1 Mn at 2.17 Å, 1 Sn at 2.20 Å, 2 Eu at 2.59–2.92 Å
Volume 126.5 Å³ per formula unit, formation energy -2.487 eV/atom

---

MgZnCo4O8
Space group Cm (No. 8), 28 atoms in the conventional cell
Cell: a = 14.504 Å, b = 2.876 Å, c = 8.336 Å, β = 122.32 °
Mg ×2 at 0.7541 0.5000 0.7568; neighbours 6 O at 2.02–2.24 Å
Zn ×2 at 0.4738 0.0000 0.0470; neighbours 5 O at 1.98–2.08 Å
Co ×2 at 0.5544 0.0000 0.4192; neighbours 6 O at 1.85–2.10 Å
Co ×2 at 0.5646 0.5000 0.8060; neighbours 4 O at 1.83–1.86 Å
Co ×2 at 0.3091 0.5000 0.1237; neighbours 6 O at 1.85–1.93 Å
Co ×2 at 0.2309 0.0000 0.3907; neighbours 5 O at 1.83–1.99 Å
O ×2 at 0.2633 0.5000 0.2930; neighbours 3 Co at 1.83–1.85 Å
O ×2 at 0.4045 0.0000 0.2546; neighbours 3 Co at 1.85–1.89 Å
O ×2 at 0.4952 0.0000 0.8318; neighbours 2 Co at 1.83 Å, 1 Zn at 1.98 Å
O ×2 at 0.5819 0.5000 0.6017; neighbours 3 Co at 1.85–1.97 Å, 1 Mg at 2.11 Å
O ×2 at 0.5690 0.5000 0.2497; neighbours 3 Co at 1.99–2.10 Å, 2 Zn at 2.08 Å
____________
Second, most reps adopt a passive posture because senior management has told them to. How so? In ongoing efforts to differentiate their companies, virtually every leadership team has exhorted their team to “put the customer first,” or “place the customer at the center of everything we do.” It’s not a bad strategy, mind you, but it backfires when leadership is vague about how this translates to specific behavior. Without clear guidance, most reps simply slip into “order taker” mode, closing small, disaggregated, price-driven deals at a discount all in the name of “giving customers what they want.”
How would you describe the best reps in your organization? Do they acquiesce to customer demands and passively take business that’s given to them or do they push their customers and use tension to their advantage?